[Exercise]
Which lines further on have "group" in them? List them unchanged.

[Given]
~~~
Relaxed crystal structures (computed, ±5 kJ/mol per atom)

### Mg3MnNi2
Space group Fd-3m (No. 227), 96 atoms in the conventional cell, origin choice 2
Cell: a = 11.495 Å
Mg ×48 at 0.3750 0.3750 0.6764
Mn ×16 at 0.5000 0.7500 0.7500
Ni ×32 at 0.2938 0.4562 0.4562
Volume 94.9 Å³ per formula unit, formation energy -86 kJ/mol
Same arrangement of atoms: Ni2Zn3Si, V3Ni2Si, Na3AgIn2, Mg3TiNi2

### Mg7SiN6
Space group Ibam (No. 72), 56 atoms in the conventional cell
Cell: a = 5.441 Å, b = 10.193 Å, c = 11.351 Å
Mg ×8 at 0.2172 0.0429 0.0000
Mg ×16 at 0.8947 0.7289 0.8796
Mg ×4 at 0.5000 0.5000 0.7500
Si ×4 at 0.0000 0.5000 0.7500
N ×16 at 0.8060 0.6057 0.6724
N ×8 at 0.6298 0.6548 0.0000
Volume 157.4 Å³ per formula unit, formation energy -1280 kJ/mol

### AlPO4
Space group P2 (No. 3), 72 atoms in the conventional cell
Cell: a = 13.707 Å, b = 8.359 Å, c = 13.741 Å, β = 119.42 °
Al ×2 at 0.6591 0.0025 0.1291
Al ×2 at 0.8893 0.0011 0.5570
Al ×2 at 0.4478 0.0019 0.3350
Al ×2 at 0.1299 0.5018 0.6605
Al ×2 at 0.6636 0.5026 0.5325
Al ×2 at 0.4429 0.5031 0.1138
P ×2 at 0.3337 0.1279 0.4673
P ×2 at 0.1302 0.1272 0.6642
P ×2 at 0.4414 0.1267 0.1156
P ×2 at 0.8877 0.6274 0.5593
P ×2 at 0.6621 0.6270 0.1285
P ×2 at 0.4480 0.6278 0.3332
O ×2 at 0.7973 0.5796 0.5870
O ×2 at 0.1551 0.6051 0.5652
O ×2 at 0.4255 0.6054 0.5886
O ×2 at 0.4336 0.1091 0.8435
O ×2 at 0.7822 0.5769 0.2071
O ×2 at 0.1501 0.0255 0.5835
O ×2 at 0.6261 0.0325 0.9915
O ×2 at 0.3548 0.8010 0.8508
O ×2 at 0.3612 0.6069 0.9907
O ×2 at 0.9908 0.1134 0.3621
O ×2 at 0.7936 0.0690 0.2175
O ×2 at 0.3718 0.1141 0.3808
O ×2 at 0.0793 0.8015 0.4090
O ×2 at 0.5896 0.0304 0.4284
O ×2 at 0.4166 0.8015 0.3361
O ×2 at 0.3827 0.5217 0.3711
O ×2 at 0.5833 0.5228 0.1500
O ×2 at 0.0087 0.5234 0.3735
O ×2 at 0.7843 0.0648 0.5823
O ×2 at 0.6617 0.3024 0.4995
O ×2 at 0.5906 0.3023 0.9053
O ×2 at 0.1558 0.3009 0.6531
O ×2 at 0.4143 0.0631 0.2027
O ×2 at 0.5812 0.5834 0.7842
Volume 114.3 Å³ per formula unit, formation energy -1731 kJ/mol

### Pb2HPF10
Space group P-1 (No. 2), 14 atoms in the conventional cell
Cell: a = 4.540 Å, b = 4.725 Å, c = 8.742 Å, α = 86.39 °, β = 76.63 °, γ = 82.34 °
P ×1 at 0.0000 0.5000 0.0000
H ×1 at 0.5000 0.5000 0.5000
Pb ×2 at 0.3312 0.0257 0.3121
F ×2 at 0.6830 0.7048 0.0371
F ×2 at 0.8400 0.2438 0.1008
F ×2 at 0.0798 0.6004 0.1564
F ×2 at 0.3924 0.5267 0.3946
F ×2 at 0.7867 0.9802 0.4172
Volume 180.7 Å³ per formula unit, formation energy -3374 kJ/mol

### Cs8Fe2O7
Space group P2_1/c (No. 14), 34 atoms in the conventional cell
Cell: a = 7.300 Å, b = 17.835 Å, c = 7.140 Å, β = 118.91 °
Cs ×4 at 0.7696 0.0067 0.7334
Cs ×4 at 0.7789 0.8072 0.7353
Cs ×4 at 0.7535 0.2138 0.7141
Cs ×4 at 0.3625 0.0834 0.8557
Fe ×4 at 0.8623 0.4055 0.8630
O ×2 at 0.0000 0.5000 0.0000
O ×4 at 0.5945 0.4019 0.8394
O ×4 at 0.9683 0.6730 0.9568
O ×4 at 0.8493 0.3951 0.5939
Volume 406.9 Å³ per formula unit, formation energy -2556 kJ/mol

### Mn3P3O13
Space group P2_1/m (No. 11), 38 atoms in the conventional cell
Cell: a = 7.227 Å, b = 6.072 Å, c = 10.279 Å, β = 100.61 °
Mn ×2 at 0.3754 0.7500 0.1930
Mn ×2 at 0.7613 0.7500 0.4505
Mn ×2 at 0.0000 0.0000 0.0000
P ×2 at 0.2187 0.7500 0.4709
P ×2 at 0.7277 0.7500 0.7723
P ×2 at 0.3047 0.2500 0.8849
O ×2 at 0.3510 0.2500 0.7431
O ×4 at 0.7268 0.0507 0.4389
O ×2 at 0.7878 0.7500 0.6411
O ×4 at 0.1971 0.0428 0.9101
O ×2 at 0.6500 0.2500 0.6321
O ×2 at 0.8742 0.2500 0.9028
O ×2 at 0.0153 0.7500 0.4031
O ×4 at 0.6199 0.5528 0.8069
O ×2 at 0.5101 0.2500 0.9592
~~~

[Solution]
Space group Fd-3m (No. 227), 96 atoms in the conventional cell, origin choice 2
Space group Ibam (No. 72), 56 atoms in the conventional cell
Space group P2 (No. 3), 72 atoms in the conventional cell
Space group P-1 (No. 2), 14 atoms in the conventional cell
Space group P2_1/c (No. 14), 34 atoms in the conventional cell
Space group P2_1/m (No. 11), 38 atoms in the conventional cell